# To do
Copy the lines further down from the one with "2.80–2.85 Å," on.

# Input
# Relaxed crystal structures (computed, ±5 kJ/mol per atom)

Cs5Sb8
Space group P2_1/c (No. 14), 52 atoms in the conventional cell
Cell: a = 7.166 Å, b = 11.310 Å, c = 27.477 Å, β = 96.30 °
Cs ×4 at 0.0209 0.4302 0.9271; neighbours 10 Sb at 3.74–4.52 Å, 7 Cs at 4.34–5.84 Å
Cs ×4 at 0.7575 0.6027 0.4792; neighbours 8 Sb at 3.65–4.67 Å, 7 Cs at 4.23–5.84 Å
Cs ×4 at 0.2666 0.1944 0.1909; neighbours 9 Sb at 3.76–4.49 Å, 7 Cs at 4.15–5.60 Å
Cs ×4 at 0.7890 0.4652 0.7561; neighbours 10 Sb at 3.66–4.48 Å, 6 Cs at 4.15–5.13 Å
Cs ×4 at 0.5310 0.1835 0.8789; neighbours 8 Sb at 3.73–4.16 Å, 8 Cs at 4.44–5.48 Å
Sb ×4 at 0.0216 0.2919 0.3169; neighbours 2 Sb at 2.78–2.85 Å, 6 Cs at 3.66–4.20 Å
Sb ×4 at 0.7426 0.2466 0.0237; neighbours 2 Sb at 2.83 Å, 6 Cs at 3.93–4.19 Å
Sb ×4 at 0.1896 0.8580 0.3371; neighbours 3 Sb at 2.79–2.91 Å, 5 Cs at 3.74–4.48 Å
Sb ×4 at 0.3041 0.8704 0.2431; neighbours 2 Sb at 2.80–2.85 Å, 6 Cs at 3.73–4.18 Å
Sb ×4 at 0.6877 0.3616 0.6140; neighbours 3 Sb at 2.83–2.91 Å, 6 Cs at 3.89–4.67 Å
Sb ×4 at 0.4852 0.4786 0.1267; neighbours 2 Sb at 2.79–2.83 Å, 5 Cs at 3.83–4.11 Å
Sb ×4 at 0.4356 0.4034 0.0279; neighbours 3 Sb at 2.83–2.88 Å, 4 Cs at 3.67–4.38 Å
Sb ×4 at 0.9701 0.9598 0.1090; neighbours 2 Sb at 2.78–2.87 Å, 7 Cs at 3.65–4.52 Å
Volume 553.3 Å³ per formula unit, formation energy -564 kJ/mol

NaMg6Mo
Space group P4/mmm (No. 123), 8 atoms in the conventional cell
Cell: a = 6.256 Å, c = 4.347 Å
Na ×1 at 0.0000 0.0000 0.5000; neighbours 12 Mg at 3.13–3.24 Å
Mg ×2 at 0.0000 0.5000 0.5000; neighbours 8 Mg at 3.11 Å, 2 Mo at 3.13 Å, 2 Na at 3.13 Å
Mg ×4 at 0.7283 0.2717 0.0000; neighbours 8 Mg at 2.86–3.40 Å, 2 Mo at 2.97 Å, 2 Na at 3.24 Å
Mo ×1 at 0.5000 0.5000 0.5000; neighbours 12 Mg at 2.97–3.13 Å
Volume 170.1 Å³ per formula unit, formation energy 176 kJ/mol
Same arrangement of atoms: NaMg6Zr, CaMg6Hf, NaMg6Ti, Mg6TiCr

Fe2N
Space group R3m (No. 160), 9 atoms in the conventional cell
Cell: a = 2.663 Å, c = 13.511 Å
Fe ×3 at 0.0000 0.0000 0.3425; neighbours 3 N at 2.01 Å, 10 Fe at 2.46–2.66 Å
Fe ×3 at 0.6667 0.3333 0.4939; neighbours 3 N at 1.93 Å, 10 Fe at 2.46–2.66 Å
N ×3 at 0.3333 0.6667 0.2472; neighbours 6 Fe at 1.93–2.01 Å
Volume 27.7 Å³ per formula unit, formation energy 18 kJ/mol

Rb2LiVS4
Space group Fddd (No. 70), 64 atoms in the conventional cell, origin choice 2
Cell: a = 5.763 Å, b = 13.017 Å, c = 22.945 Å
Rb ×16 at 0.8750 0.3750 0.0536; neighbours 8 S at 3.37–3.69 Å
Li ×8 at 0.3750 0.8750 0.3750; neighbours 4 S at 2.39 Å
V ×8 at 0.3750 0.3750 0.3750; neighbours 4 S at 2.15 Å
S ×32 at 0.4069 0.0294 0.1786; neighbours 1 V at 2.15 Å, 1 Li at 2.39 Å, 4 Rb at 3.37–3.69 Å
Volume 215.2 Å³ per formula unit, formation energy -1007 kJ/mol

Lu2Ti2O7
Space group Fd-3m (No. 227), 88 atoms in the conventional cell, origin choice 2
Cell: a = 9.966 Å
Lu ×16 at 0.7500 0.2500 0.5000; neighbours 8 O at 2.16–2.43 Å
Ti ×16 at 0.7500 0.7500 0.5000; neighbours 6 O at 1.94 Å
O ×8 at 0.6250 0.1250 0.6250; neighbours 4 Lu at 2.16 Å
O ×48 at 0.6250 0.9178 0.1250; neighbours 2 Ti at 1.94 Å, 2 Lu at 2.43 Å
Volume 123.7 Å³ per formula unit, formation energy -3863 kJ/mol
Same arrangement of atoms: Gd2Ti2O7, Sm2Mo2O7, Ho2Ru2O7, Ho2Ti2O7

NaMgCoO2
Space group R3m (No. 160), 15 atoms in the conventional cell
Cell: a = 3.180 Å, c = 22.927 Å
Na ×3 at 0.3333 0.6667 0.5199; neighbours 3 O at 2.43 Å
Mg ×3 at 0.6667 0.3333 0.6227; neighbours 4 O at 1.97–1.99 Å
Co ×3 at 0.3333 0.6667 0.7360; neighbours 3 O at 1.94 Å

# Result
Sb ×4 at 0.3041 0.8704 0.2431; neighbours 2 Sb at 2.80–2.85 Å, 6 Cs at 3.73–4.18 Å
Sb ×4 at 0.6877 0.3616 0.6140; neighbours 3 Sb at 2.83–2.91 Å, 6 Cs at 3.89–4.67 Å
Sb ×4 at 0.4852 0.4786 0.1267; neighbours 2 Sb at 2.79–2.83 Å, 5 Cs at 3.83–4.11 Å
Sb ×4 at 0.4356 0.4034 0.0279; neighbours 3 Sb at 2.83–2.88 Å, 4 Cs at 3.67–4.38 Å
Sb ×4 at 0.9701 0.9598 0.1090; neighbours 2 Sb at 2.78–2.87 Å, 7 Cs at 3.65–4.52 Å
Volume 553.3 Å³ per formula unit, formation energy -564 kJ/mol

NaMg6Mo
Space group P4/mmm (No. 123), 8 atoms in the conventional cell
Cell: a = 6.256 Å, c = 4.347 Å
Na ×1 at 0.0000 0.0000 0.5000; neighbours 12 Mg at 3.13–3.24 Å
Mg ×2 at 0.0000 0.5000 0.5000; neighbours 8 Mg at 3.11 Å, 2 Mo at 3.13 Å, 2 Na at 3.13 Å
Mg ×4 at 0.7283 0.2717 0.0000; neighbours 8 Mg at 2.86–3.40 Å, 2 Mo at 2.97 Å, 2 Na at 3.24 Å
Mo ×1 at 0.5000 0.5000 0.5000; neighbours 12 Mg at 2.97–3.13 Å
Volume 170.1 Å³ per formula unit, formation energy 176 kJ/mol
Same arrangement of atoms: NaMg6Zr, CaMg6Hf, NaMg6Ti, Mg6TiCr

Fe2N
Space group R3m (No. 160), 9 atoms in the conventional cell
Cell: a = 2.663 Å, c = 13.511 Å
Fe ×3 at 0.0000 0.0000 0.3425; neighbours 3 N at 2.01 Å, 10 Fe at 2.46–2.66 Å
Fe ×3 at 0.6667 0.3333 0.4939; neighbours 3 N at 1.93 Å, 10 Fe at 2.46–2.66 Å
N ×3 at 0.3333 0.6667 0.2472; neighbours 6 Fe at 1.93–2.01 Å
Volume 27.7 Å³ per formula unit, formation energy 18 kJ/mol

Rb2LiVS4
Space group Fddd (No. 70), 64 atoms in the conventional cell, origin choice 2
Cell: a = 5.763 Å, b = 13.017 Å, c = 22.945 Å
Rb ×16 at 0.8750 0.3750 0.0536; neighbours 8 S at 3.37–3.69 Å
Li ×8 at 0.3750 0.8750 0.3750; neighbours 4 S at 2.39 Å
V ×8 at 0.3750 0.3750 0.3750; neighbours 4 S at 2.15 Å
S ×32 at 0.4069 0.0294 0.1786; neighbours 1 V at 2.15 Å, 1 Li at 2.39 Å, 4 Rb at 3.37–3.69 Å
Volume 215.2 Å³ per formula unit, formation energy -1007 kJ/mol

Lu2Ti2O7
Space group Fd-3m (No. 227), 88 atoms in the conventional cell, origin choice 2
Cell: a = 9.966 Å
Lu ×16 at 0.7500 0.2500 0.5000; neighbours 8 O at 2.16–2.43 Å
Ti ×16 at 0.7500 0.7500 0.5000; neighbours 6 O at 1.94 Å
O ×8 at 0.6250 0.1250 0.6250; neighbours 4 Lu at 2.16 Å
O ×48 at 0.6250 0.9178 0.1250; neighbours 2 Ti at 1.94 Å, 2 Lu at 2.43 Å
Volume 123.7 Å³ per formula unit, formation energy -3863 kJ/mol
Same arrangement of atoms: Gd2Ti2O7, Sm2Mo2O7, Ho2Ru2O7, Ho2Ti2O7

NaMgCoO2
Space group R3m (No. 160), 15 atoms in the conventional cell
Cell: a = 3.180 Å, c = 22.927 Å
Na ×3 at 0.3333 0.6667 0.5199; neighbours 3 O at 2.43 Å
Mg ×3 at 0.6667 0.3333 0.6227; neighbours 4 O at 1.97–1.99 Å
Co ×3 at 0.3333 0.6667 0.7360; neighbours 3 O at 1.94 Å